Why a user deletes an app is just as important as why that person decided to download in the first place.
“Uninstalls are a huge issue and we’ve been trying to get an understanding of what’s really happening there,” said Sudarshan Gangrade, VP of marketing, analytics and partnerships at Ola Cabs, India’s answer to Uber. “There’s no data on uninstalls whatsoever coming from the [Google] Play store.”
On Tuesday, mobile attribution company Apsalar announced that it would be expanding its analytics tool to include more information around the root causes behind why a particular user or type of user says goodbye.
The reasons are often related to fraud, unreliable ad networks that produce low-quality users, low-performing geographies or problems with app functionality.
Unrelated to the text above, calculated results:
/*
Relaxed crystal structures (calculated, ±0.03 eV per atom)

Ag3AsS3
Space group R3c (No. 161), 42 atoms in the conventional cell
Cell: a = 10.714 Å, c = 8.780 Å
Ag ×18; neighbours 3 S at 2.43–2.80 Å
As ×6; neighbours 3 S at 2.27 Å
S ×18; neighbours 1 As at 2.27 Å, 3 Ag at 2.43–2.80 Å
Volume 145.5 Å³ per formula unit, formation energy -1.12 eV per formula unit
Same arrangement of atoms: Ag3SbS3

---

RbTlS2
Space group C2/c (No. 15), 64 atoms in the conventional cell
Cell: a = 11.152 Å, b = 11.152 Å, c = 15.593 Å, β = 100.40 °
Rb ×8; neighbours 8 S at 3.32–4.06 Å
Rb ×8; neighbours 8 S at 3.26–4.06 Å
Tl ×8; neighbours 4 S at 2.50 Å
Tl ×8; neighbours 4 S at 2.50 Å
S ×8; neighbours 2 Tl at 2.51 Å, 4 Rb at 3.38–3.47 Å
S ×8; neighbours 2 Tl at 2.50 Å, 4 Rb at 3.26–4.06 Å
S ×4; neighbours 2 Tl at 2.51 Å, 4 Rb at 3.37–3.46 Å
S ×8; neighbours 2 Tl at 2.51 Å, 4 Rb at 3.27–4.06 Å
S ×4; neighbours 2 Tl at 2.51 Å, 4 Rb at 3.39–3.47 Å
Volume 119.2 Å³ per formula unit, formation energy -3.13 eV per formula unit


Relaxed crystal structures (±5 kJ/mol per atom)

Ti2WPt
Space group Pm (No. 6), 4 atoms in the conventional cell
Cell: a = 2.739 Å, b = 4.505 Å, c = 5.155 Å, β = 101.74 °
Ti ×1 at 0.6126 0.5000 0.0027; neighbours 4 Pt at 2.62–3.16 Å, 4 W at 2.69–3.15 Å, 6 Ti at 2.74–3.12 Å
Ti ×1 at 0.8763 0.0000 0.7523; neighbours 4 W at 2.60–3.23 Å, 6 Ti at 2.74–3.12 Å, 4 Pt at 2.74–3.13 Å
Pt ×1 at 0.1309 0.5000 0.5075; neighbours 8 Ti at 2.62–3.16 Å, 2 Pt at 2.74 Å, 4 W at 2.80–3.17 Å
W ×1 at 0.3802 0.0000 0.2375; neighbours 8 Ti at 2.60–3.23 Å, 2 W at 2.74 Å, 4 Pt at 2.80–3.17 Å
Volume 62.3 Å³ per formula unit, formation energy -110 kJ/mol

MgSb4O10
Space group C2 (No. 5), 30 atoms in the conventional cell
Cell: a = 5.322 Å, b = 14.605 Å, c = 4.632 Å, β = 90.63 °
Mg ×2 at 0.0000 0.5033 0.5000; neighbours 6 O at 2.03–2.07 Å
Sb ×2 at 0.0000 0.6870 0.0000; neighbours 6 O at 1.96–2.04 Å
Sb ×2 at 0.5000 0.3927 0.5000; neighbours 6 O at 1.93–2.04 Å
Sb ×2 at 0.0000 0.3214 0.0000; neighbours 6 O at 2.06–2.40 Å
Sb ×2 at 0.5000 0.6059 0.5000; neighbours 6 O at 1.98–2.06 Å
O ×4 at 0.3648 0.2939 0.2372; neighbours 3 Sb at 2.02–2.26 Å
O ×4 at 0.6818 0.6930 0.7562; neighbours 3 Sb at 1.98–2.40 Å
O ×4 at 0.8096 0.4024 0.2899; neighbours 2 Sb at 1.93–2.06 Å, 1 Mg at 2.03 Å
O ×4 at 0.3398 0.5017 0.2915; neighbours 2 Sb at 1.99–2.04 Å, 1 Mg at 2.06 Å
O ×4 at 0.8217 0.6038 0.2582; neighbours 2 Sb at 1.96–2.06 Å, 1 Mg at 2.07 Å
Volume 180.0 Å³ per formula unit, formation energy -2416 kJ/mol

-----

Relaxed crystal structures (computed, ±5 kJ/mol per atom)

CrPO5
Space group P-1 (No. 2), 28 atoms in the conventional cell
Cell: a = 6.906 Å, b = 7.131 Å, c = 7.160 Å, α = 86.71 °, β = 68.32 °, γ = 89.74 °
Cr ×2 at 0.3100 0.7185 0.4567
Cr ×2 at 0.8021 0.7863 0.9416
P ×2 at 0.4618 0.9092 0.7671
P ×2 at 0.0301 0.5920 0.2369
O ×2 at 0.1174 0.7428 0.3321
O ×2 at 0.6116 0.2531 0.3232
O ×2 at 0.5012 0.6324 0.2981
O ×2 at 0.3615 0.9760 0.3951
O ×2 at 0.2742 0.0337 0.8641
O ×2 at 0.9751 0.6915 0.0705
O ×2 at 0.8394 0.4956 0.3961
O ×2 at 0.5416 0.8203 0.9244
O ×2 at 0.7936 0.5479 0.8521
O ×2 at 0.9558 0.8909 0.7502
Volume 81.8 Å³ per formula unit, formation energy -1416 kJ/mol

LiAg2Sn
Space group Fm-3m (No. 225), 16 atoms in the conventional cell
Cell: a = 6.547 Å
Li ×4 at 0.0000 0.5000 0.5000
Ag ×8 at 0.2500 0.2500 0.7500
Sn ×4 at 0.0000 0.5000 0.0000
Volume 70.2 Å³ per formula unit, formation energy -88 kJ/mol
*/
Ola Cabs, which uses Apsalar as its mobile measurement provider, has been testing the uninstall attribution tool to figure out which of its marketing program and partners are driving quality users – and which are taking advantage or cutting corners.
High uninstall rates are a particular problem in developing countries like India for a variety of reasons, some of which are nefarious and other of which are more cultural, said Apsalar CEO Michael Oiknine.
“In some cases, we could be talking about fraud or incentivized traffic,” Oiknine said. “By the same token, we could be talking about low-performing geos like Latin America, Brazil or India where consumers don’t invest as much money in their phones, which means there’s less memory and users have to constantly uninstall apps to optimize space.”
Regardless of the reason, uninstalls are bad for business, especially if the original installs were gained through paid channels. If a user churns too quickly, the money spent on the initial acquisition was wasted.
“Just focusing on the install isn’t productive,” Oiknine said. “If someone drops an app, why did they drop it? Did they uninstall after time had passed and they’d generated some revenue or did they immediately uninstall after downloading? These are very different types of behaviors and it’s important to know the reason.”
Say the uninstall rate is high in a country where the average uninstall rate is fairly low, like in the United States or Europe. That’s a clear sign that there’s either market penetration for that app or that category of app or that there’s an issue with how the product performs. If the uninstall rate is high across all campaign sources, that would indicate a problem with how the app functions. But if only a handful of ad networks are producing high uninstall rates, that could mean those parties are doing something shady.
Some networks will do whatever it takes to drive downloads – because that’s the metric they’re generally paid on, regardless of quality.
Ola Cabs for one, whose acquisition strategy includes always-on paid media and referral campaigns, along with the periodic big branding push, is using uninstall attribution to figure out which affiliate networks use incentivized campaigns to bring in users, the majority of which only download an app to redeem some sort of offer or move to the next level in a game. If Ola suspects that incentivized traffic is being used, it hits pause on that partner relationship.
Fraud is also an issue that Ola is working to combat with a combination of attribution analytics and vigilance.
“Uninstalls are sometimes connected to fraudulent installs, so we’re able to use the attribution tool for fraud detection,” Gangrade said. “And we have a fraud analytics team that’s continually tracking fraud at the user level, the device level and the network level.”
But even if the reason behind an uninstall isn’t criminal, that doesn’t mean it’s not a headache for the publisher, as is the case when a user deletes an app after only using it once or removes it because there’s something confusing about the UX.
“We look to see exactly what consumers who uninstall tend to do right before they uninstalled and if we see it has to do with the app experience, we tend to rectify that very quickly,” said Gangrade, who noted that Ola rejiggered its onboarding flow after observing that users were dropping off before fully completing the sign-up process.
Oiknine also sees the uninstall attribution tool as a way to create – or suppress – targeted audiences. If certain users are likely to uninstall, it might be best to proactively exclude them or their lookalikes from targeting segments, for example. Developers are then able to append that type of information to a user’s profile in Apsalar’s DMP.
“The signal of an uninstall can be just as interesting, if not more so, than the signal of an install,” Oiknine said. “But data is only really interesting if it helps you take action that makes sense.”